News & Updates

March 20, 2014
New mission giver! You were probably wondering where the Roulette missions are now that we've got a Roulette Sprint. Well, now there is one hanging out in a city square near you.
The first version of the spawning system we've been talking about for a while is in this release. This is still a basic version of it, but it will start to spread more experienced players out into the world. By default, players that don't yet have a building permit will spawn from their condo to the 0A0 square, but everyone else will have spawn points randomly, yet intelligently selected each time you leave your condo. The basic idea is to spread players around the game world, but to still attempt to cluster groups of players so that you don't get dropped in an empty zone. We've got plans to make this even more intelligent in the future, but would love to hear your ideas to improve the system.
Tweak the 3D audio inside and outside to make the world feel more spread out.
Only play music in casinos if the casino is not open to the public.
If a casino floor is open but has nothing in it, still only play music.
Casino ambiance sounds are now more intelligent. Slots sounds will only play if there are slot machines on the floor. Table game sounds will only play if there are table games on the floor.
You can now see the scores of all participating crew members in crew battles, not just the top 5.
Fixed another bug that was showing cards that shouldn't be shown (they were actually from a different poker table).
Sometimes inside casino sounds would fail to stop playing when going outside.
Sometimes loading into the city from outside would prevent inside sounds from playing.
Fix an issue with mini-map panning getting stuck sometimes.
Fix a bug with mission completions that was causing various odd bugs and prevented some players from finishing their building permit mission.
The poker bet/raise slider no longer shows behind any player avatars.
The empty space underneath editor menu tabs no longer blocks clicks, which was causing issues with placing items, painting tiles, etc.
March 18, 2014
POKER RACE: We have a new contest with lots of Casino Points up for grabs! This contest will run for the next 6 weeks and is all about playing poker (as you probably guessed). Get all of the details by clicking the contest icon next to your Casino Points display.
REMINDER: The St. Patrick's Day special ends this Friday, which will be your last chance to get the limited edition Lucky Poker Table item! Click on the green clover icon next to your Casino Points for details.

You've got sprints for slots, poker and blackjack, and now you've got them for roulette! Remember, to start a new sprint, simply click on another player and click the challenge button (the one with the dice).
There is a new, alternate 4-star casino design available.
The art for the original 1-star casino has been updated.
The Real Estate Office now tells you which directions a building can face on a lot before you purchase it.
Crew battle timers are now displayed with more exact times.
Crew battle stats now show the percent so that there is no confusion.
Various small performance tweaks around the game.
The Poker Casino Points Raffle is now only available to players on public cash games.
Possibly fixed a bug that in rare cases showed a player's cards too early (please keep reporting this if it keeps happening).
Editing of crew lot now works again.
Editing of inside of crew buildings by other members of the crew now works again.
Fixed bug that would cause you to get stuck on 99% loading after reloading inside of a crew building.
Lots of various bug fixes and tweaks with the mission system.
Fixed several issues with reset times on repeatable missions.
The 'splash' animation now displays correctly when purchasing a lot.
Fixed issue that caused a lot of lag for 5-10 minutes after new game updates.
Missions that award items are now correctly showing those items as rewards again.
Fixed issue when entering/exiting lot editor that would sometimes cause world objects to pop in slowly.
Fixed issue with Windows Store App that would sometimes cause players to show as online when they had exited the app.
Crew roles now correctly update in real-time when a crew leader updates another member.
Increase wall height by 1 pixel so that it matches up correctly with outside walls.
Fixed two visual bugs on the map.
Various other bug fixes and tweaks.
March 13, 2014
Failed missions now start their fail timer when expected.
Several UI elements such as the main drop-down menu are now working correctly on touch screens.
Fixed bug where slot bonus spins weren't visually shown if your chip count was low.
Fixed issues with the walls in crew buildings and with the placement of the crew building name/floor name.
Made poker dealer chat more efficient in the database to improve performance.
Fixed issue with missing casino/floor name on 4th floors.
Some NPC's were being generated without bodies in new zones, which should now be fixed.
Sometimes leaving a building would leave parts of the world un-rendered, which should no longer be an issue.
Fixed an issue with the "Best Time" display in chip races.
Mission progress boxes are now hidden while working jobs.
March 12, 2014
St. Patrick's Day 2014: You have probably noticed that the citizens of GoldFire City have been getting festive again, with lots of green everywhere! In addition, from now until March 21, 2014 @ 11:59 PM CDT, for every 100 Gold that you purchase, you will get a limited edition Lucky Poker Table item (yes, this does mean that, for example, a single purchase of 500 Gold gets you 5 limited edition items)!

What follows is calculated results that someone left in the article.
# J23Rh7Cd4 (P6_3mc), J = La, Pr, Nd, Sm and Tb (computed, ±0.05 eV/atom)

compound: La23Rh7Cd4, Pr23Rh7Cd4, Nd23Rh7Cd4, Sm23Rh7Cd4, Tb23Rh7Cd4
a (Å): 10.103, 9.877, 9.830, 9.750, 9.635
c (Å): 22.821, 22.296, 22.179, 21.982, 21.730
J–Rh distance (Å): 2.86, 2.81, 2.80, 2.78, 2.76
energy of formation (eV/atom): -0.412, -0.452, -0.457, -0.470, -0.495

* * *

# La2EI2 (P-3m1), E = P, As and Sb (±0.03 eV per atom)

compound  a (Å)  c (Å)   E–La distance (Å)  energy of formation (eV per formula unit)
La2PI2    4.295  10.807  2.95               -8.88
La2AsI2   4.356  10.814  3.01               -8.80
La2SbI2   4.508  10.861  3.16               -7.98

-----

# Crystal structures (computed, ±0.05 eV per atom)

### Au4Hg
Space group R-3m (No. 166), 15 atoms in the conventional cell
Cell: a = 2.923 Å, c = 35.284 Å
Hg ×3 at 0.6667 0.3333 0.3333; neighbours 6 Hg at 2.92 Å, 6 Au at 2.96 Å
Au ×6 at 0.3333 0.6667 0.2645; neighbours 9 Au at 2.86–2.92 Å, 3 Hg at 2.96 Å
Au ×6 at 0.0000 0.0000 0.1992; neighbours 12 Au at 2.85–2.92 Å
Volume 87.0 Å³ per formula unit, formation energy 0.12 eV per formula unit
Same arrangement of atoms: WPd4, CoAu4, RuCo4, OsPt4

### Au3Hg
Space group P6_3/mmc (No. 194), 8 atoms in the conventional cell
Cell: a = 5.798 Å, c = 4.795 Å
Hg ×2 at 0.6667 0.3333 0.2500; neighbours 12 Au at 2.90–2.93 Å
Au ×6 at 0.3308 0.1654 0.7500; neighbours 8 Au at 2.88–2.92 Å, 4 Hg at 2.90–2.93 Å
Volume 69.8 Å³ per formula unit, formation energy -0.04 eV per formula unit
Same arrangement of atoms: YbPm3, Re3Ru, PrSm3, MnOs3

### AuHg3
Space group Pm-3m (No. 221), 4 atoms in the conventional cell
Cell: a = 4.302 Å
Hg ×3 at 0.5000 0.0000 0.0000; neighbours 4 Au at 3.04 Å, 8 Hg at 3.04 Å
Au ×1 at 0.5000 0.5000 0.5000; neighbours 12 Hg at 3.04 Å
Volume 79.6 Å³ per formula unit, formation energy 0.30 eV per formula unit
Same arrangement of atoms: Cu3Cd, ZnGa3, Ba3Ca, VTl3

### AuHg3
Space group P6_3/mmc (No. 194), 8 atoms in the conventional cell
Cell: a = 5.770 Å, c = 5.657 Å
Hg ×6 at 0.3352 0.1676 0.7500; neighbours 8 Hg at 2.87–3.29 Å, 4 Au at 2.89–3.28 Å
Au ×2 at 0.6667 0.3333 0.2500; neighbours 12 Hg at 2.89–3.28 Å
Volume 81.6 Å³ per formula unit, formation energy 0.14 eV per formula unit

### Au3Hg
Space group P-6m2 (No. 187), 4 atoms in the conventional cell
Cell: a = 2.927 Å, c = 9.469 Å
Hg ×1 at 0.6667 0.3333 0.5000; neighbours 6 Hg at 2.93 Å, 6 Au at 2.95 Å
Au ×1 at 0.6667 0.3333 0.0000; neighbours 12 Au at 2.86–2.93 Å
Au ×2 at 0.3333 0.6667 0.7558; neighbours 9 Au at 2.86–2.93 Å, 3 Hg at 2.95 Å
Volume 70.3 Å³ per formula unit, formation energy 0.12 eV per formula unit
Same arrangement of atoms: LiCd3, Re3Pt, Mg3Ce

### K2AuHg
Space group Fm-3m (No. 225), 16 atoms in the conventional cell
Cell: a = 7.975 Å
K ×8 at 0.2500 0.7500 0.2500; neighbours 4 Au at 3.45 Å, 4 Hg at 3.45 Å, 6 K at 3.99 Å
Hg ×4 at 0.0000 0.5000 0.0000; neighbours 8 K at 3.45 Å
Au ×4 at 0.0000 0.0000 0.0000; neighbours 8 K at 3.45 Å
Volume 126.8 Å³ per formula unit, formation energy -0.46 eV per formula unit
Same arrangement of atoms: Sr2ZnPb, Ac2InGa, Pm2RhZn, Lu2ZnHg

-----

Relaxed crystal structure (computed, machine-learned potential, ±5 kJ/mol per atom)

Na2LiV5H18O23
Space group P-1 (No. 2), 98 atoms in the conventional cell
Cell: a = 8.502 Å, b = 10.509 Å, c = 11.913 Å, α = 105.85 °, β = 101.47 °, γ = 98.66 °
Na ×2 at 0.7782 0.1490 0.4826; neighbours 6 O at 2.35–2.52 Å
Na ×2 at 0.0072 0.2485 0.3085; neighbours 6 O at 2.33–2.55 Å
-- end --

In addition to our already released Google Chrome Web Store app, we now have an app in the Windows 8 Store! You can get it for free (we appreciate ratings as well) right here.
Tired of clicking all over the place while walking around outside? Good news, there is now an alternate way to walk: simply hold your mouse down in the direction that you want to walk and you will keep walking that direction until you stop holding the mouse down.
Grand opening signs will now show over your casino's door for the first 7 days after it has been opened.
The walls have been redone to facilitate an upcoming release. For now you won't see any difference, but there will be a lot more variety in the near future.
A few various performance tweaks.
Players will no longer look like they are flying in front of buildings if they disconnect right when entering a building.
The price of sold items now correctly takes into account all of their upgrades.
Crew buildings are now open by default so that anyone can go inside and see your creations. We plan on adding an option in the future to make them private.
Some players were seeing incorrect data about janitor jobs, which should now be fixed.
Upgrading from a 3-star with an alternate design to a 4-star now works as expected.
Fixed an issue that would sometimes cause "dead bodies" to appear outside while you were in your condo.
If you check the pre-turn checkbox to auto call within a few seconds of your turn, a confirmation dialog will no popup to confirm that you actually wanted to call that value.
The countdown warning sound for poker, blackjack and roulette now only plays on your own turn.
The south-facing green Jungle Slots item has had its animation corrected.
Fixed an issue that sometimes prevented job information on the job board from updating until you reloaded.
Fixed a bug that would break the game if you joined a poker table, left and then tried to rejoin immediately.
March 10, 2014
You now have the ability to renovate your casino buildings to use a new design! So far we've finished the alternate building designs for the 1, 2 and 3 star casinos, but the 4 and 5 star casinos will be coming soon. To update your building, simply go to edit your lot and click the next/prev buttons, then renovate! This is free right now, but it may come with a cost/time in the future.
The manage properties window has been completely revamped to show lots of new information about your casinos in a much more eye-pleasing layout (casino type, profit, status, etc).
There are now twice as many AI characters walking around the world and visiting casinos.
AI characters will now talk when in casinos, giving insights into how well a casino is performing and how they are doing when playing games.
AI characters can now also play all casino games and do other activities in casinos other than just slots.
The position of the bet and rebet buttons in Blackjack have been switched.
There is now a warning sound for the last 5 seconds of a countdown when playing poker, blackjack or roulette.
Fixed a bug in poker transfer that prevented it from working sometimes.
When you close modals with the 'x' button, it sometimes caused issues with the screen panning inside casinos.
March 5, 2014
New job: Entertainer! You can unlock this job game by reaching level 10 as a Bartender. As an entertainer, you will be a performer on stage throwing cards at targets in various configurations. Be careful not to hit your lovely assistant or you'll lose points!
There is now a min bet button to go along with the max bet button on slot machines. If you currently have the max bet set, the button will change to min bet.
The difficulty of the bartender job has been re-balanced.
Improved the on-boarding flow for new users.
The always-present bug of the stuck pigeon should be fixed now.
The murder mystery and mail pickup missions will no longer generate invisible NPC's.
The mini-map will no longer break if you expand it while walking up to a taxi.
Fixed a bug preventing you from purchasing a crew building even when your crew had enough funds.
Chat messages will no longer bunch up when you first open chat and scroll up.
Crews that aren't level 5 are now correctly hidden from the battle list.
Fixed the mouse-pan bug that sometimes caused the screen to go "crazy" while walking outside.
Poker dealer/player chat no longer gets overlapped by player avatars when expanded.
Fixed a bug with display of crew rankings.
Fixed several server errors that were causing crashes.
February 26, 2014
There's a new way to earn Casino Points while playing poker: Poker Cash Game Raffle. How it works, is that every 15 minutes, any player that has been at a cash game for 10+ minutes and is actively playing will be entered into a drawing to win 25 Casino Points. One player will be selected from this group at random and announced globally as the winner. Good luck!
We've added a new poker tournament, but this one has a Casino Point buy-in with big chip prizes: Bi-Daily 25 CP Turbo. You'll start to see this one scheduled later today and tomorrow.
Closed a loophole in the Roulette jackpot. You can no longer win the jackpot if you are playing zero-sum bets (for example, betting on red and black or odd and even).
Fixed bug introduced with crews that prevented new floors from being built in casinos.
Roulette now correctly restarts after a server restart.
Scrolling up and down in crew chat now works.
Only those with crew "member" permissions are able to invite other crew members.
Fixed a bug with the deduction of taxi fares.
Clicking the "cancel" button while editing a floor will no longer break the screen panning.
Fixed the inception bug that allowed you to play CasinoRPG inside of CasinoRPG from the news screen.
Prevent crew bank deposits of 0 chips/casino points.
Fixed a rare poker tournament bug that could have caused issues when switching between tables.
Getting a 21 on a blackjack split now correctly auto stands.
A rare bug could cause ghosting of players in blackjack, which should now be fixed.
Fixed bug in sprint party missions that could have prevented your stats from visually updating.
Pre-select the correct crew logo on the settings screen.
If you don't select a crew description, prevent the placeholder text from being saved as your description.
February 25, 2014
If you are interested in hearing about some of the vision we've got for the future, be sure to check out the TED talk that James gave recently about the power of truly social games.

Crews! This is a feature similar to guilds in other MMO's, where you can form a crew, team up with friends and challenge other crews to gambling battles. Crews can also get upgrades like XP and casino bonuses. You can also purchase a crew lot and build a Crew Hall where your members can hang out, meet and show off. Your crew name will show over your character, on your profile and in global chat.
Global chat has been updated to add a new tab for crew chat. This is chat that can only be seen with others in your crew. You can chat in crew chat by going to the tab, or typing "/c" before your message.
The client now checks with the server that it is running the latest version of the game and notifies you if you are out of date. This will be especially useful when we push out new updates, as you'll get an instant notification of the new version.
The following medals are now awarding correctly: Millionaire, Elevator Music, 90 Hours Played.
Fixed several issues from this past weekend that were causing server crashes and other various issues.
February 18, 2014
CONTEST UPDATE: Due to the below mentioned bug that has now been fixed, we've extended the referral contest by a week.

Bartender Job: This new job is unlocked once you reach level 10 janitor status. You access this job the same way as the janitor job. Get ready to mix drinks for the onslaught of casino patrons and see if you can get a new high score!
Fix bug that was causing share links to not always load your casino floor correctly.
Fix bug in Roulette that would sometimes cause 2 spins to happen simultaneously if a player left at the same instant that the first spin was starting.
Purchasing a casino/condo item now updates the status of other items based on your updated chips/casino point totals.
Fix a few bugs with slots.
Fix a bug in that caused by scrolling too quickly.
February 8, 2014

NEW CONTEST: For the next month we'll be running a referral contest with some big prizes. We've made it incredibly easy to participate and win, so get all all of the details by clicking the contest icon in-game (to the right of the Casino Points display) and by going to this forum post.

53 new character customization options are now available (there's even a ninja outfit)!
In preparation for upcoming jobs, we've created a "job board" that lets you access all of your jobs and see an overview of stats for all of them. You currently access this the same way you access the janitor job (by clicking on the mop bucket in your condo).
There are now keyboard shortcuts for the Yes (y) and No (no) buttons when selecting what to do about insurance in Blackjack.
Fixed a bug in Roulette that threw an error saying you didn't have enough chips when you had only the amount for one max bet.
Adding/removing friends from the profile inside CasinoRPG now works correctly.
Fixed an issue that would sometimes cause world objects to visually disappear (such as flower beds in parks).
Several bugs relating to Roulette jackpots have been squashed.
Updated our audio engine to fix some cross-browser issues.
Repositioned an out of place fire hydrant and manhole.
Prevent the taxi window from being cut off on smaller screens.
Leaving BJ/Roulette on an upper floor no longer causes the outside walls/lower floors to disappear.
Various bug fixes for sprint party missions.
Various bug fixes and tweaks with the new slots.